Today celebrates International Women’s Day with #breakthebias the hashtag being lauded around social media. Aptly, today also sees the 10-year anniversary of Hassans’ Partner Gillian Guzman taking silk, not only the first female to do so, but also the youngest appointee - a true trailblazer in the #breakthebias stakes.
Gillian knew from a young age that she wanted to pursue a career in law, and she would be the first in her family to do so. Having been raised in a family whose moral fibre staunchly advocated to “sticking with what she believed in”, she fearlessly dedicated herself to achieving her goal and after studying at University of Wales, Cardiff, Gillian was called to the bar in 1994. Today she leads a dedicated team at Hassans advising on common law cases, human rights, family law, employment, personal injury and clinical negligence amongst other areas. She has developed a market leading practice undertaking extensive and challenging court work before all court tiers in Gibraltar and supports clients from all walks of life, from lay individuals to corporate entities.
Since Gillian took silk, she has also developed and is recognised as a leading advocate in Child Care cases having represented the Guardian ad Litem looking after the best interests of vulnerable local children before the Gibraltar Courts. This is an area of practice which she finds particularly rewarding. Gillian is also a qualified mediator and founder member and Chair of the Gibraltar Middle Temple Association and the Gibraltar Family Lawyers Association in addition to sitting on numerous Public Service Boards.
When Gillian took silk 10 years ago, her desire at that time was to see more female lawyers in Gibraltar join the QC family. Whilst the ratio of female:male QC appointments in the UK has improved (41% of appointed QCs in the UK were female in the last round of appointments) in Gibraltar, female QCs, bar Gillian, remain elusive. On International Women’s Day last year, Gillian commented on this disappointing statistic:
“The top and middle level tier of the legal profession remains very much male dominated. That is evident both in the courtroom and in the boardroom. The fact that 9 years after my appointment as Gibraltar’s first female QC I remain the only appointee speaks volumes. In my view part of the reason is that there comes a point in a female lawyers career where they are torn between furthering their career or starting a family. Most decide to have a family and they either cease to practice or alternatively, the struggle of balancing both the demands of the profession and their family commitments means that something has to give and their professional ambitions give way to the need to prioritise their family life.”
As a highly successful lawyer, we asked what advice she would give to young women considering entering the profession, and possibly aspiring to reaching the standing that Gillian has achieved in her own career.
Pasted in at this point: simulation data
~~~
Electron affinities of radicals, calculated (gas phase, 298.15 K, machine-learned potential, ±0.5 kcal/mol)

radical,anion,electron affinity (kcal/mol)
[NH]c1c[nH]c(CO)n1,[NH-]c1c[nH]c(CO)n1,26.2
NC(=O)[CH]C=CCC1CC1,NC(=O)[CH-]C=CCC1CC1,35.7
[CH2]C(=O)NCCc1cccc(C(C)C)c1,[CH2-]C(=O)NCCc1cccc(C(C)C)c1,41.2
O=C([CH]c1ccccc1)NCO,O=C([CH-]c1ccccc1)NCO,46.2
NC1=C[N]C(CO)=N1,Nc1c[n-]c(CO)n1,49.8
NC(=O)[C]1CCCCC1[N+](=O)[O-],NC(=O)[C-]1CCCCC1[N+](=O)[O-],50.4
O=C(O)[CH]C(O)S,O=C(O)[CH-]C(O)S,56.5
CC(=O)NC(CCO)C(=O)N[CH]S(C)(=O)=O,CC(=O)NC(CCO)C(=O)N[CH-]S(C)(=O)=O,57.0
Nc1c[nH]c(C[O])n1,Nc1c[nH]c(C[O-])n1,57.1
[CH2]C(=O)NC(CCO)C(=O)NCS(C)(=O)=O,[CH2-]C(=O)NC(CCO)C(=O)NCS(C)(=O)=O,59.1
[O]CNC(=O)Cc1ccccc1,O=C(Cc1ccccc1)NC[O-],62.3
CC(=O)[N]CCc1cccc(C(C)C)c1,CC(=O)[N-]CCc1cccc(C(C)C)c1,63.6
[NH]C(=O)CC=CCC1CC1,[NH-]C(=O)CC=CCC1CC1,68.2
[CH2]S(=O)(=O)CNC(=O)C(CCO)NC(C)=O,[CH2-]S(=O)(=O)CNC(=O)C(CCO)NC(C)=O,68.4
CP(CCO)CC(C)(C[O])c1cnnnc1F,CP(CCO)CC(C)(C[O-])c1cnnnc1F,68.9
O=C(O)CC(O)[S],O=C(O)CC(O)[S-],69.9
O=C(Cc1ccccc1)[N]CO,O=C(Cc1ccccc1)[N-]CO,73.3
[NH]C(=O)C1CCCCC1[N+](=O)[O-],[NH-]C(=O)C1CCCCC1[N+](=O)[O-],74.4
CP(CC[O])CC(C)(CO)c1cnnnc1F,CP(CC[O-])CC(C)(CO)c1cnnnc1F,80.1
CC(=O)[N]C(CCO)C(=O)NCS(C)(=O)=O,CC(=O)[N-]C(CCO)C(=O)NCS(C)(=O)=O,86.0
CC(=O)NC(CCO)C(=O)[N]CS(C)(=O)=O,CC(=O)NC(CCO)C(=O)[N-]CS(C)(=O)=O,90.2
[O]C(=O)CC(O)S,O=C([O-])CC(O)S,96.2

* * *

# Reaction enthalpies from bond strengths, calculated (isolated molecules, 298.15 K, bond dissociation enthalpies in kcal/mol, ±0.6 kcal/mol)

C=CC(CC#N)OCC=CNC(C)=O + O (water) → CC(=O)NC=CCOO + C=CCCC#N: ΔH 62.9 kcal/mol
  broken: O-C in C=CC(CC#N)OCC=CNC(C)=O 74.0, O-H in O (water) 118.6
  formed: O-O in CC(=O)NC=CCOO 43.1, C-H in C=CCCC#N 86.6

C=CC(CC(=O)O)OCC=CBr + OO (hydrogen peroxide) → O=C(O)O + C=CC(CO)OCC=CBr: ΔH -62.8 kcal/mol
  broken: C-C in C=CC(CC(=O)O)OCC=CBr 94.8, O-O in OO (hydrogen peroxide) 50.1
  formed: C-O in O=C(O)O 111.2, C-O in C=CC(CO)OCC=CBr 96.5
~~~
• Remember that how you are viewed or received may be premised on perception or prejudice but that we are equals and we should not see ourselves as or accept anything less;
• That it is not about who your parents are, whether you look the part or whether you have outstanding academic grades (academic achievements is what gets you in through the door) but about whether in the “real” world you can exercise good judgment and you can actually do the job. If you can, you will be respected;
• To be true to yourself always;
• To be humble and stay grounded;
• That gender inequality should never feature in the courtroom – ultimately we all equal under the law.
• That being an advocate entails a huge responsibility that you must be prepared to exercise without fear or favour because being the voice box for those who cannot assert their own rights or indeed defend themselves is a real privilege.
• That what defines you is not your success but how you manage disappointment and failure.
As Gillian herself once said “professional success means little unless it can be shared”, and we’re very happy to share her achievement and wish Gillian continued success as one of Gibraltar’s most respected lawyers. With an impressive number of highly talented female lawyers within the jurisdiction, we hope to see a rise in female QC appointments over the next ten years.
remember that how you are viewed or received may be premised on perception or prejudice but that we are equals and we should not see ourselves as or accept anything less.